Monday, January 11, 2010

Detox day 5, 6 & 7!!

I finally finished my detox successfully!!!! *Pat* on the back for myself. I am impressed with myself that I reached the last day without cheating...VERY impressive!! =D So here's how my final days of detoxing turned out...

Day 5, had a 8oz piece of steak for lunch (wasn't satisfying at all and reminded me why I don't eat red meat), then for dinner I had some roasted chicken meat and broiled fish with tomatoes, tomatoes, tomatoes. That was pretty satisfying except that I got full really fast, almost wasn't able to have a bowl of the soup but my instructions said make sure to have at least one bowl of soup this day, so I had a small one. Felt very stuffed, but I can tell my eating habits has already started to change.

Day 6, I can have as much meat and veggies as I want. Even as much as 3 pieces of steak!! There was no way I could've went for another piece of steak so I had broiled chicken and steamed fish this day with lots of leafy greens. It was a good day! Didn't feel like a deprived child, I was a happy camper! Only thing I noticed about this day was, I started craving sweets a little and I was really thirsty. Another thing noted in the instructions is that my digestive system wouldn't be regular and they were very right. I was allowed to have bran or fiber, but I didn't.

Day 7, stuff, stuff, stuff myself with brown rice, veggies, and unsweetened juice. Very weird to say, but the brown rice was more satisfying than the meat! I felt full but not sluggish and my digestive system started working again, yay!! =) I had some watermelon juice with no sugar added and that was very nice to quench my thirst while also satisfying my sweet craving. This was a good day, felt good, and very proud of myself!!

Results: I feel much healthier, a lot more energy, body feels lighter (and actually lost 5lbs!!), and acquired a new perspective towards food. I realized how my body feels according to what I eat and how most processed foods out there are either too sweet or too salty. My skin (something that I didn't mention much during this entire time) was definitely detoxing with my body. As I always say, our skin is a mirror to our health, all the clogging from the holiday festivities and food started surfacing so it wasn't pretty, but now it is in the healing process. Now most important question that is probably on everybody's mind, will I gain back those 5lbs after going back to regular food? I am trying to be more conscientious with what I eat, so we'll have to see! I hope to do this once a month...that'll be my next challenge.

I'll give you and update on my weight and skin soon, so see you next time on my journey to beautiful skin!

Friday, January 8, 2010

Detox day 3 & 4

Day 3, I've gotta say was the worst! Cravings, Cravings, Cravings!! To the point where I started smelling food while I was on the phone with one of my friends...she thought I was going crazy! This is also the day where you start to get a little bored with the soup, so I had to add a bit of hot sauce (which is allowed). They allow you to add salt, pepper, curry, cilantro, boullion, or hot sauce to the soup. To make it worst, my friends asked me to go grab dessert!! Luckily they were kind enough to choose Chinese dessert so I was able to just pick out the fruit, but what they were eating and the smell of the eggettes (waffle like dessert) was killing me! But I was half way there, so NO falling off track!! Even from all the sabotage! I'm supposed to feel 5-7lbs lighter on this day...I weighed in about 4lbs lighter! I'm also supposed to have more energy...let's see how tomorrow goes!

Day 4: Bananas and Skim Milk along with the soup. As much as 3 bananas and as much milk or water as you want. This day is necessary to curb the sweet cravings. I substituted unsweetened organic soy milk for the skim milk since I am a bit lactose intolerant. My gosh can I say...I am forever going to this solution when I have a sweet tooth! It was sooo satisfying and I seriously was not even that hungry throughout the entire day. One bowl of soup in the morning and night, 3 bananas, and several cups of soy milk and I called it a night! Definitely felt like I had a lot more energy...hope this continues to tomorrow!

Day 5: FINALLY!!! I can have meat!!! Between 10-20oz. of beef and a can of tomatoes or up to 6 raw tomatoes. Meat can be substituted by chicken with no skin or broiled fish, but I will need all the protein on this day. I don't usually eat red meat...but I might have a bit of steak for the protein, we'll see!

Thanks for following and see if I can complete this detox on my journey to beautiful skin!

Wednesday, January 6, 2010

Detox day 2

Day 2, was not that bad! Wasn't as hungry as I was on day 1 and barely had an urge to drink the soup. Which is probably the reason they noted to make sure to drink the soup at least once. I found a new appreciation for raw uncooked veggies, most are much sweeter and tastier than what it seemed. I had carrot sticks, cherry tomatoes, arugula, mushrooms, avocado, broccoli, green and red bell peppers, canned artichoke, and beets. As you can see, I like variety. The best part was the baked potato with butter that you can reward yourself with at dinner time. I'm not a huge fan of potato, but it was very satisfying!

Day 3: As much fruits, veggies, and soup as I want. No baked potato. So far it's getting a bit tough, started to crave...but this is when I put my will power to the test! The weird thing is..I'm craving for sweets, when I'm totally a savory person. That's probably why I get to eat bananas tomorrow, it says that it will help curb my sweets craving. Isn't it weird that they know how your body reacts? We'll see how the rest of today least I'm half way thru the day!

See you tomorrow on my journey to beautiful skin!

Tuesday, January 5, 2010


Holidays are always the time of the year when we let ourselves go a bit...until you realize all of your jeans are fitting a bit tight and you can't stop talking about how horrible your skin looks.'s that time of the year when we over indulge on just a little more fried turkey, one more bite of cake, and maybe...half more glass of champagne. So now that it's over and we look at ourselves in the mirror while setting those gut wrenching new year's resolutions, we have a choice to forget everything all together and just continue on with life like nothing ever happened OR you dive into making the first change eyes closed, jaw clenched, and nose up!

Well after many years of pretending like nothing happened (just because something called youth allowed me to) this year my body gave me a reality check in oh so subtle but super noticeable ways...such as, taking almost the entire week to recover from just one night of living my so called "youth" or seeing that extra bite of cake hang over my jeans like it never did before or that quarter inch wrinkle that one day decided to make my forehead it's resting spot! I know...I know...many of you are probably thinking "what is she talking about!?! she's still a baby!!" BUT you have to admit, the most noticeable changes happen between late 20's into early 30's. Not only do we mature mentally, but there really is a shift in our hormones once the big 30 comes along...I'm sure scientifically, everybody is different. But I think I've worked with enough clients from all different walks of life to make this statement, that our body just isn't the same anymore as we approach you agree?

So to start being healthier this year, I've decided to start my first week of 2010 by doing a detox. We've always heard about numerous different ones, healthy/unhealthy, total cleansing/fad diets, whatever people can take it as. I know myself well and I know I love food too much to go on any liquid detoxes, or apple detox, etc. so I decided to do one that my mom had given me a while ago. Her friend's doctor had given it to her friend and my mom saw great results from it so she decided to pass it along to me. When I firs saw it, I was thinking...not another crazy fad diet that probably won't work...but as I read the directions, I realized it wasn't too bad at all. You don't starve yourself in any way and every day of the detox changes so you don't get bored and fall off the band wagon. It's a 7-day detox, absolutely no alcohol is allowed only water, unsweetened tea, cranberry juice, and skim milk allowed. The main recipe is a cabbage soup that includes tomatoes, green onion, celery, and green bell pepper (it doesn't taste bad at all!) The soup can be eaten whenever and however much you like, it says the more you eat the more you lose. I am currently on my second day and will document each day as I go...wish me luck!!

Unrelated to the piece above, numbers from a calculation:
# Electron affinities of radicals, calculated (isolated molecules, 298.15 K, ±0.02 eV)

radical: anion | electron affinity (eV)
CC(=N[O])C(C)(C)C: CC(=N[O-])C(C)(C)C | 1.424
[NH]Cc1cnco1: [NH-]Cc1cnco1 | 1.186
O=C[C]1CCCCC1S: O=C[C-]1CCCCC1S | 1.961
O=CC1CCCCC1[S]: O=CC1CCCCC1[S-] | 2.479

First day: Only fruits! All the fruits I want (except bananas) and as much soup as I want.
I gotta say...the first day is usually the hardest! Since I was only eating fruits and the soup, it was a lot of liquids. I had to use the bathroom a lot and each time I did, I got hungry again!! But I made it through...

Second day: Only raw vegetables and the soup. No corn, dry beans, and peas. No fruits. I can have one baked potato with butter for dinner tonight. Just the beginning the day and munching on carrot sticks while doing this blog, I will update you on how it went tomorrow!

[calculated results, not part of this article]
____________
## Proton affinities, computed (gas phase, 298.15 K, from a machine-learned potential, ±2 kJ/mol)

### C=CCC1NC1c1ccc(C)cc1

ion formed: atom | proton affinity (kJ/mol)
- C=CCC1[NH2+]C1c1ccc(C)cc1: N | 960.7

### C=CC(SC#N)c1ccco1

- C=CC(SC#[NH+])c1ccco1: N | 827.8

### C=C(C)C=C=O

- C=C(C)C=C=[OH+]: O | 679.9

### CC(=O)NCC(N)CCO

- CC(=O)NCC([NH3+])CCO: N | 1004.6

### COC(=O)C1CC(NC(C)=O)CCC1=O

- COC(=O)C1CC(NC(C)=[OH+])CCC1=O: O | 912.6
- COC(=O)C1CC(NC(C)=O)CCC1=[OH+]: O | 880.7

### CCC=CCN

- CCC=CC[NH3+]: N | 925.2

### CC(=O)OC(O)CCCl

- CC(=[OH+])OC(O)CCCl: O | 833.0
- CC(=O)OC([OH2+])CCCl: O | 808.0
- CC(=O)[OH+]C(O)CCCl: O | 782.9

### C#CC=COC(C=C)C(F)F

- C#CC=C[OH+]C(C=C)C(F)F: O | 777.3

### N#CCC1CC(=O)NC1=O

- N#CCC1CC(=O)NC1=[OH+]: O | 809.6
- N#CCC1CC(=[OH+])NC1=O: O | 808.5
- [NH+]#CCC1CC(=O)NC1=O: N | 790.7

### NCCOC(=O)CCF

- [NH3+]CCOC(=O)CCF: N | 944.8


## Vibrations (computed, gas phase, harmonic)

### C=C(/C=C/c1ccncn1)c1ccc2nc(N(C)C)nnc2n1, C16H15N7

Vibrational wavenumbers, cm⁻¹: 22, 28, 33, 54, 70, 77, 92, 100, 126, 135, 169, 173, 184, 201, 244, 249, 291, 340, 345, 373, 398, 416, 432, 486, 501, 516, 526, 553, 557, 586, 609, 639, 663, 671, 697, 711, 752, 774, 794, 835, 838, 844, 866, 897, 904, 918, 930, 964, 982, 992, 1002, 1005, 1006, 1008, 1020, 1087, 1097, 1112, 1134, 1145, 1162, 1175, 1188, 1197, 1220, 1242, 1277, 1294, 1310, 1344, 1347, 1374, 1388, 1399, 1418, 1428, 1446, 1453, 1454, 1475, 1492, 1505, 1505, 1513, 1521, 1556, 1579, 1587, 1611, 1623, 1639, 1652, 1685, 3018, 3022, 3101, 3111, 3154, 3164, 3166, 3177, 3185, 3191, 3196, 3205, 3212, 3214, 3246
Zero-point energy: 185.3 kcal/mol
Entropy at 298.15 K (vibrations below 60 cm^-1 counted as 60): 617.6 J/(mol K)
Rotational constants (GHz): 0.508, 0.111, 0.093

### C=C(/C=C\c1ccncn1)c1ccc2nc(N(C)C)nnc2n1, C16H15N7

Vibrational wavenumbers, cm⁻¹: 17, 31, 43, 48, 68, 83, 88, 100, 115, 134, 171, 189, 200, 224, 225, 252, 324, 352, 373, 378, 420, 426, 458, 462, 488, 508, 534, 550, 559, 581, 608, 644, 657, 681, 705, 742, 755, 775, 788, 806, 820, 837, 848, 867, 884, 921, 936, 962, 975, 985, 993, 1004, 1005, 1005, 1021, 1087, 1100, 1111, 1134, 1154, 1163, 1175, 1184, 1194, 1210, 1224, 1277, 1283, 1296, 1330, 1343, 1381, 1402, 1409, 1419, 1438, 1446, 1450, 1454, 1474, 1492, 1502, 1504, 1512, 1522, 1558, 1576, 1589, 1610, 1622, 1637, 1651, 1680, 3017, 3020, 3102, 3109, 3152, 3159, 3166, 3178, 3184, 3188, 3189, 3197, 3212, 3213, 3254
Zero-point energy: 185.2 kcal/mol
Entropy at 298.15 K (vibrations below 60 cm^-1 counted as 60): 611.4 J/(mol K)
Rotational constants (GHz): 0.485, 0.176, 0.149

### C=C(/C=N/[C@]12CCCN[C@H]1OCSC2)c1cccnn1, C14H18N4OS

Vibrational wavenumbers, cm⁻¹: 16, 32, 57, 76, 96, 119, 151, 158, 187, 202, 236, 259, 286, 294, 332, 333, 352, 368, 376, 423, 436, 474, 491, 522, 549, 578, 626, 641, 656, 682, 688, 719, 740, 767, 777, 786, 806, 837, 850, 860, 891, 945, 955, 958, 959, 981, 986, 996, 1009, 1018, 1031, 1042, 1066, 1080, 1088, 1108, 1121, 1140, 1154, 1167, 1175, 1214, 1228, 1230, 1244, 1273, 1289, 1306, 1315, 1339, 1360, 1361, 1377, 1392, 1396, 1407, 1420, 1423, 1448, 1463, 1479, 1480, 1482, 1499, 1501, 1514, 1591, 1623, 1654, 1688, 2956, 3004, 3017, 3042, 3049, 3055, 3087, 3095, 3100, 3113, 3114, 3136, 3154, 3190, 3208, 3240, 3258, 3568
Zero-point energy: 196.0 kcal/mol
Entropy at 298.15 K (vibrations below 60 cm^-1 counted as 60): 559.9 J/(mol K)
Rotational constants (GHz): 0.602, 0.173, 0.163
____________
The article goes on here.

I'll see you tomorrow on my journey to beautiful skin!